3140 To adopt a Policy on ProcurementCORPORATION OF THE
BY-LAW NO. 3140
WHEREAS the Municipal Act, S.O. 2001 requires a municipality to have a procurement policy;
AND WHEREAS the Council of the Town Of Tillsonburg recognizes the need for a clear and
concise set of policies concerning procurement;
1. THAT effective upon passage the Policy on Procurement attached hereto as Schedule
"A" and forming part of this By-law is hereby adopted as the policies and procedures for
procurement for the Town of Tillsonburg.
2. THAT this Procurement Policy By-law may be amended from time to time as directed
and deemed necessary by the Council of the Corporation of the Town of Tillsonburg.
3. THAT any procurement or purchasing policies previously adopted are hereby repealed;
4. AND THAT this by-law shall come into full force and effect upon final passing.
- 2 - Schedule "A" to By-law 3133
Schedule "A" to By -Law 3140
Procurement Policy
1. This procurement policy outlines the procedures to be followed in order to help achieve
the best value for time and money when purchasing or contracting for goods and services
for the Town of Tillsonburg.
2. The guiding principal is that procurement decisions will be made using a competitive
process that is objective, open, transparent and equitable.
3. This procurement policy will promote and maintain the integrity of the purchasing
process and protect Council, vendors and staff involved in the process by providing clear
direction and accountabilities.
4. The Department Head, the Treasurer and the CAO are responsible for ensuring that the
procedures of the Purchasing Policy are adhered to.
5. This purchasing policy may be overridden by Council if Council, in its' sole discretion,
determines it to be appropriate and in the best interests of the Town.
6. Prior to the approval of the current year's business plan and budget, a department may
incur normal operating expenditures.
7. Council approval of the current budget shall be sufficient authority for departments to
proceed with the procurement of materials, supplies and contractors, subject to the
procedures and limitations contained herein.
8. All purchasing shall be conducted by the Department Head or his/her designate in
accordance with the policies and procedures established herein.
9. Purchases of a small value, i.e. under $100, may be made by a Department Head or
his/her designate via a petty cash fund.
10. A Department Head or his/her designate shall initiate a purchase, using a purchase order
where applicable, in the following manner:
a. For purchases up to $1,000.00, comparison pricing should be done where
b. For purchases between $1,000.00 and $5,000.00, three (3) verbal quotations shall
be obtained where possible. The supplier shall be selected consistent with the
standard terms and conditions as determined by the Finance Department.
c. For purchases between $5,000.00 and $25,000.00, three (3) informal, written
quotations shall be obtained where possible. The supplier shall be selected
consistent with the standard terms and conditions as determined by the Finance
Department. All purchases of new equipment, tools and/or chemicals must meet
Health and Safety regulatory compliance.
d. Annually, collective purchases where the anticipated volume on a Town wide
basis is above $25,000 (for example stationery and supplies) will be tendered and
reported to Council.
e. For purchases greater than $25,000.00, a Department Head or his/her designate
shall, at his/her sole discretion, select one of the following procedures to gather
quotation infonnation:
i) formal invitation to quote/request for quotation/request for proposal
ii) sealed tenders.
-3 - Schedule "A" to By-law 3133
The quotations or tenders shall be submitted by the Department Head or his/her
designate to Council upon receipt along with a recommendation for supplier.
f. Notwithstanding the forgoing, Council may, by resolution, direct the method of
obtaining quotation information.
g. Resolutions approving budget amendments, capital expenditures or special
appropriations shall contain the purpose of the expenditure, cost estimates or
expenditure limitation, a cost/benefit analysis if applicable, and the appropriate
fund. All staff reports recommending such resolutions shall contain the GAO's
h. All purchases of new equipment, tools and/or chemicals must meet Health and
Safety regulatory compliance and should involve a Joint Health and Safety
Committee Representative.
11. Where an emergency occurs that, in the opinion of the Department Head or his/her
designate, constitutes immediate danger to health, safety, life or property, or requires the
immediate procurement of goods and services, the Department Head or his/her designate
may purchase such goods or services through the open market upon consultation with the
CAO and Mayor. As soon as practical following the emergency, a full written report
shall be submitted to the CAO for review and immediate submission to Council.
12. A tendering process may not be required where the goods or services are proprietary,
where there is only one supplier that can meet the Town's needs within a reasonable
distance or where the cost of changing suppliers for a product or service already in place
is deemed to be exorbitant. Upon staff recommendations, Council shall, in its' sole
discretion, determine whether a tender process may be forgone for these reasons.
13. Notwithstanding the provisions of this policy, the following expenditures may be made
without following the formal purchasing procedures detailed herein:
a. petty cash items;
b. training and education including:
1) conferences
111) memberships
iv) seminars
V) staff development
vi) subscriptions
subject to the provision that CAO approval be received;
c. mileage, travel and accommodation;
d. employer expenses including:
i) payroll
ii) payroll deduction remittances
111) insurance premiums
iv) group benefits
V) pension remittances;
e. utilities;
f. maintenance and support for existing computer hardware and software previously
presented to Council subject to all new hardware and software purchases meeting
the limitations contained herein must be presented to Council;
g. other professional and special services including:
1) legal costs for general issues;
ii) planning consultant for general issues;
111) engineering consultants for general issues.
- 4 - Schedule "A" to By-law 3133
14. Objectivity
Quotations and tenders shall be solicited, reviewed and selected in an unbiased
Staff and Council members involved with the solicitation, review and selection process
for any particular bid shall not submit their own, personal bid for consideration. Further,
should a bid be submitted from an immediate family member (parent, spouse, same-sex
partner or any child) of the staff or Council member involved with the process, it should
be disclosed to Council in the final recommendation report.
Personal preferences shall not be given priority unless the bid submitted demonstrates
that it is the lowest priced, compliant bid.
15. Equity
The terms of selection shall be detailed in the procurement documents and shall be
applied equally to all bidders. Tenders and Requests for Proposals shall be advertised
locally as well as in daily papers that are deemed appropriate by the department head
involved. Invitations to bid may be extended rather than by a general advertisement if
staff is of the opinion that there are a limited number of appropriate suppliers that can
meet the Town's needs at that time. No action shall be undertaken by staff or Council
that would give any bidder an unfair advantage. This does not require, however, that the
Town change existing conditions to ensure that conversion costs from the incumbent to
another supplier are ignored in an evaluation.
16. Openness and Transparency
The Town's specifications and the terms of selection shall be clearly defined in each
invitation or tender document. The decision for the successful bidder shall be based
solely on the specifications requirements as documented and the bidder's documents..
17. Accountability
The CAO shall maintain accountability on behalf of Council during each process.
Informal contact with staff or Council members not specified as official contacts in the
tender/request for proposal documents shall be considered unethical and may threaten the
validity of that supplier's bid or even the process as a whole.
Sealed quotations, tenders or proposals, marked with the time and date of receipt, shall be
maintained in a locked tender box until the time specified in the procurement documents.
If the lowest bidder's price is higher than the Town's budget, this will be brought to
Council's attention at the time of the final recommendation report and Council, in its'
What follows is a table of results that someone left in the text.
+++
Bond lengths by coordination number (computed, from a machine-learned potential)

bond,neighbours,"average length, median (Å)","average length, middle 80% (Å)",crystals,example
Mn–Br,4,2.49,2.48–2.50,4,Cs2MnBr4
Mn–Br,6,2.67,2.66–2.69,15,Li2MnBr4


bond,neighbours,"average length, median (Å)","average length, middle 80% (Å)",crystals,example
Mo(IV)–Cl,6,2.38,2.36–2.44,4,MoCl4


| bond | neighbours | average length, median (Å) | average length, middle 80% (Å) | crystals | example |
| --- | --- | --- | --- | --- | --- |
| Mo–Se | 6 | 2.53 | 2.51–2.55 | 427 | MoW3Se4S4 |


| bond | neighbours | average length, median (Å) | average length, middle 80% (Å) | crystals | example |
| --- | --- | --- | --- | --- | --- |
| Na–O | 2 | 2.28 | 2.23–2.37 | 12 | Na2SO2 |
| Na–O | 3 | 2.31 | 2.23–2.46 | 78 | KNa7Pb2O7 |
| Na–O | 4 | 2.35 | 2.28–2.45 | 778 | Na4Mn5O12 |
| Na–O | 5 | 2.41 | 2.33–2.48 | 1593 | Na10Ca4Sc4Si3S9O48 |
| Na–O | 6 | 2.44 | 2.36–2.52 | 4932 | NaH3C2O5 |
| Na–O | 7 | 2.49 | 2.41–2.57 | 1172 | Rb2Na2Al3Si3O12 |
| Na–O | 8 | 2.54 | 2.45–2.62 | 588 | Na14Ga4Ta4Si11SO48 |
| Na–O | 9 | 2.65 | 2.52–2.80 | 37 | Na2CO3 |
| Na–O | 10 | 2.65 | 2.60–2.79 | 17 | K4Na4Mo3W5O20 |
| Na–O | 12 | 2.81 | 2.70–2.93 | 346 | NaSrLaFeO6 |


{"bond": "Tl–O", "neighbours": "1", "average length, median (Å)": "2.63", "average length, middle 80% (Å)": "2.19–2.96", "crystals": "7", "example": "Tl2Ba2MgZn2Mn3O10"}
{"bond": "Tl–O", "neighbours": "2", "average length, median (Å)": "2.42", "average length, middle 80% (Å)": "2.31–2.77", "crystals": "21", "example": "TlBa2AlV2O7"}
{"bond": "Tl–O", "neighbours": "3", "average length, median (Å)": "2.52", "average length, middle 80% (Å)": "2.36–2.89", "crystals": "100", "example": "KTlO"}
{"bond": "Tl–O", "neighbours": "4", "average length, median (Å)": "2.49", "average length, middle 80% (Å)": "2.17–2.87", "crystals": "117", "example": "TlSr2YW2O7"}
{"bond": "Tl–O", "neighbours": "5", "average length, median (Å)": "2.84", "average length, middle 80% (Å)": "2.20–2.96", "crystals": "68", "example": "TlMgH12PO10"}
{"bond": "Tl–O", "neighbours": "6", "average length, median (Å)": "2.83", "average length, middle 80% (Å)": "2.23–2.96", "crystals": "213", "example": "TlBa2TaO6"}
{"bond": "Tl–O", "neighbours": "7", "average length, median (Å)": "2.92", "average length, middle 80% (Å)": "2.71–2.97", "crystals": "47", "example": "Tl2FeH12S2O14"}
{"bond": "Tl–O", "neighbours": "8", "average length, median (Å)": "2.92", "average length, middle 80% (Å)": "2.36–2.98", "crystals": "64", "example": "Tl2Mo2P2TeO14"}
{"bond": "Tl–O", "neighbours": "9", "average length, median (Å)": "2.95", "average length, middle 80% (Å)": "2.90–3.01", "crystals": "17", "example": "LiTl3Mo2O8"}
{"bond": "Tl–O", "neighbours": "10", "average length, median (Å)": "2.95", "average length, middle 80% (Å)": "2.92–3.02", "crystals": "14", "example": "Tl2MgGd2W4O16"}
{"bond": "Tl–O", "neighbours": "12", "average length, median (Å)": "2.89", "average length, middle 80% (Å)": "2.67–3.05", "crystals": "12", "example": "TlTcO3"}


| bond | neighbours | average length, median (Å) | average length, middle 80% (Å) | crystals | example |
| --- | --- | --- | --- | --- | --- |
| Na(I)–F | 6 | 2.29 | 2.21–2.36 | 52 | Rb2NaGaF6 |
| Na(I)–F | 7 | 2.38 | 2.36–2.41 | 6 | Na3HfF7 |
| Na(I)–F | 8 | 2.44 | 2.39–2.57 | 20 | Na3Sr4Al5F26 |
| Na(I)–F | 9 | 2.45 | 2.42–2.51 | 7 | NaYF4 |
| Na(I)–F | 12 | 2.76 | 2.64–2.90 | 8 | Na2LiYF6 |

-----
+++
sole discretion, will decide whether to proceed or to investigate alternatives.
18. Risk Management
Suppliers will be required to provide proof of insurance along with a WSIB clearance
certificate (or municipal waiver, if applicable) for all contracts. .Insurance requirements
will be detailed in the procurement documentation and must be adhered to throughout the
term of the contract.
Perfonnance bonds may be required and will be disclosed during the bidding process.
These bonds will be held by the Town until end -of -contract indicators are in place (ie.
final clearance certificates are issued) at which time they will be released.
19. Effectiveness
The Town shall endeavour to define its' needs in a clear and simple format to minimize
the occurrence of amendments to bidding documents or changes to contracts once in
place. A listing of all changes required shall be maintained with the contract documents
for review.
An analysis of whether ratepayers' needs are being met in a satisfactory manner shall be
performed throughout the term of a contract and changes or difficulties encountered shall
be documented and considered upon renewal or re -tendering for those particular services
- 5 - Schedule "A" to By-law 3133
or goods. This analysis shall Involve on-going monitoring of service or product quality
and a compilation of ratepayer complaints and resolutions.
Further, prior to contract renewal or re -tendering, performance criteria will be defined
and an evaluation of these criteria shall be made by the department head directly involved
with the contract and shall be formally reported to Council. Poor performance on the part
of the supplier/contractor may preclude future contracts being awarded.
In the event that there are no successful bidders, the procurement documents shall be
reviewed immediately by the department head and the CAO. The review shall include
contacting persons or businesses that took out tender documents but did not submit or
were not successful. This review shall detennine if there was an error on the part of the
Town in drawing up the documents, setting unreasonable requirements or anything else
that prevented the successful completion of the procurement process.
20. Review
This policy shall be reviewed every five (5) years at a minimum. An evaluation of the
goals set out and the level of achieving those goals shall be made by staff and reported to
Council. If significant problems are discovered, priorities have changed or the current
policy has become unmanageable, changes must be reported to and proposed for
Council's consideration.
Further, procurement procedures will be reviewed at the same time to determine if the
procedures outlined in this policy are being followed and whether they are supporting the
goals of the policy. Variations in practice from the desired procedures should be
evaluated to determine the underlying reasons for the changes and reported to Council.